# Input
~~~
Bond dissociation enthalpies of CC(CN)CC=O, calculated (isolated molecules, 298.15 K, some bonds left out, from a machine-learned potential, ±0.019 eV)

bond	radicals formed	bond dissociation enthalpy (eV)
N-H	CC(C[NH])CC=O + [H] (hydrogen atom)	4.348
C-H	C[C](CN)CC=O + [H] (hydrogen atom)	4.213
C-H	CC([CH]N)CC=O + [H] (hydrogen atom)	4.046
C-H	CC([CH]C=O)CN + [H] (hydrogen atom)	3.974
C-C	[CH3] (methyl radical) + NC[CH]CC=O	3.896
C-H	CC(CN)C[C]=O + [H] (hydrogen atom)	3.863
C-N	[CH2]C(C)CC=O + [NH2] (amino radical)	3.759
C-C	[CH2]C(C)CN + [CH]=O (formyl radical)	3.672
C-C	C[CH]CN + [CH2]C=O	3.588
C-C	C[CH]CC=O + [CH2]N	3.543

-----

Reaction enthalpies from bond strengths, calculated (gas phase, 298.15 K, bond dissociation enthalpies in kJ/mol, from a machine-learned potential, ±2 kJ/mol)

CC(=O)CC(=O)NCC1CC1 + Cl -> CC(=O)CC(=O)Cl + NCC1CC1
Broken: C-N in CC(=O)CC(=O)NCC1CC1 415.2, Cl-H in Cl 431.1
Formed: C-Cl in CC(=O)CC(=O)Cl 347.3, N-H in NCC1CC1 417.1
ΔH = 846.3 - 764.4 = 81.9 kJ/mol

CC(=O)CC(=O)NCCl + N -> CC(N)=O + CC(=O)NCCl
Broken: C-C in CC(=O)CC(=O)NCCl 344.9, N-H in N 448.6
Formed: C-N in CC(N)=O 410.2, C-H in CC(=O)NCCl 413.8
ΔH = 793.5 - 824.0 = -30.5 kJ/mol

-----

Calculated effects of one substituent (gas phase, 298.15 K, machine-learned potential, ±2 kJ/mol)

Bond dissociation enthalpy

substituent      molecule                          product                            bond dissociation enthalpy (kJ/mol)
isopropyl        C#CC(C)(C)CC(C)C                  C#CC([CH2])(C)CC(C)C + [H]         429
benzyl           C#CC(C)(C)CCc1ccccc1              C#CC([CH2])(C)CCc1ccccc1 + [H]     430
aminomethyl      C#CC(C)(C)CCN                     C#CC([CH2])(C)CCN + [H]            430
methyl           C#CC(C)(C)CC                      C#CC([CH2])(C)CC + [H]             430
hydroxy          C#CC(C)(C)CO                      C#CC([CH2])(C)CO + [H]             431
dimethylamino    C#CC(C)(C)CN(C)C                  C#CC([CH2])(C)CN(C)C + [H]         431
acetamido        C#CC(C)(C)CNC(C)=O                C#CC([CH2])(C)CNC(C)=O + [H]       431
methoxycarbonyl  C#CC(C)(C)CC(=O)OC                C#CC([CH2])(C)CC(=O)OC + [H]       431
acetyl           C#CC(C)(C)CC(C)=O                 C#CC([CH2])(C)CC(C)=O + [H]        431
carboxy          C#CC(C)(C)CC(=O)O                 C#CC([CH2])(C)CC(=O)O + [H]        431
amino            C#CC(C)(C)CN                      C#CC([CH2])(C)CN + [H]             431
cyclopropyl      C#CC(C)(C)CC1CC1                  C#CC([CH2])(C)CC1CC1 + [H]         432
hydroxymethyl    C#CC(C)(C)CCO                     C#CC([CH2])(C)CCO + [H]            432
tert-butyl       C#CC(C)(C)CC(C)(C)C               C#CC([CH2])(C)CC(C)(C)C + [H]      432
H                tert-butylacetylene, C#CC(C)(C)C  C#CC([CH2])(C)C + [H]              432
vinyl            C#CC(C)(C)CC=C                    C#CC([CH2])(C)CC=C + [H]           432
phenyl           C#CC(C)(C)Cc1ccccc1               C#CC([CH2])(C)Cc1ccccc1 + [H]      432
methoxy          C#CC(C)(C)COC                     C#CC([CH2])(C)COC + [H]            432
trifluoromethyl  C#CC(C)(C)CC(F)(F)F               C#CC([CH2])(C)CC(F)(F)F + [H]      432
ethyl            C#CC(C)(C)CCC                     C#CC([CH2])(C)CCC + [H]            432
ethynyl          C#CCC(C)(C)C#C                    C#CCC([CH2])(C)C#C + [H]           432
fluoro           C#CC(C)(C)CF                      C#CC([CH2])(C)CF + [H]             432
~~~

# To do
Give each line further up that contains "phase".

# Result
Reaction enthalpies from bond strengths, calculated (gas phase, 298.15 K, bond dissociation enthalpies in kJ/mol, from a machine-learned potential, ±2 kJ/mol)
Calculated effects of one substituent (gas phase, 298.15 K, machine-learned potential, ±2 kJ/mol)

The first article, in Italian, by Paolo Vaschetto, is La risposta salesiana al problema dei “poveri figli della strada” durante il rettorato di don Albera. Le richieste di apertura di case salesiane dal Nord-Italia nel periodo 1910-1921. Seconda parte (Salesian response to the problem of poor street children during Fr Albera’s rectorate. Requests for opening of Salesian houses from Northern Italy in 1910-1921. Second part). It describes how the typical Salesian works such as the oratory, the college, the art school, crafts and orphanages were perceived by various interlocutors.
The second article, also in Italian, Orientamenti di vita spirituale nelle circolari di don Paolo Albera ai salesiani soldati durante la Grande Guerra (Orientations of spiritual life in Fr Paolo Albera’s notes to Salesian soldiers during the Great War) is by Fr Aldo Giraudo; it analyzes the 32 monthly letters sent between 19 March 1916 and 24 December 1918 by Fr Paolo Albera to the Salesians called to arms during the First World War. The letters were intended to support the morale of the Salesians and nourish their sense of belonging, reformulating, in the new scenarios, the characterizing traits of their own vocational identity. They are also a reflection of the superior's soul and spotlight his perception of events, his sensitivity and faith, his convictions and concerns, his vision of the Salesian mission.
In the last article of this sector, Fr Morand Wirth investigates, in Italian, Salesiani soldati durante la Grande Guerra secondo le lettere francesi a Don Albera (Salesian soldiers during the Great War according to the French letters to Fr Albera). The Central Archive of the Salesian Congregation holds one or more letters addressed to the Rector Major Fr Albera from about forty French and Belgian confreres mobilized during the First World War. They testify to a relationship of trust with Fr Albera, the first Provincial of France, from 1881 to 1892, and recount the unprecedented and often high-risk situation they were experiencing.
In the SOURCES sector, the critical edition of the Italian text Relazione di don Paolo Albera a don Domenico Belmonte sul primo viaggio di don Michele Rua in Palestina (report by Fr Paolo Albera to Fr Domenico Belmonte on Fr Michele Rua's first trip to Palestine, 1895), also edited by Fr Aldo Giraudo, is presented. The report of the trip contains numerous details and personal impressions of the Second Successor of Don Bosco; in this way, it is possible to know in detail the situation of the time of the three communities of Bethlehem, Cremisan, Beitgemal - founded by canon Antonio Belloni and passed on to the Salesian Society in 1891 with their founder and some of his brothers; it also explores the historical and geographical environment of that context and illustrates the sensitivity and vision of Father Albera.
The issue is completed by the essay received in the PROFILES sector by Hendry Selvaraj Dominic, and relating to Ignacy Muttu (1879-1967): the First Indian Salesian Priest (essay in English); the contributions of the NOTE sector of Fr Thomas Anchukandam (The “Kerala Element” in the Growth and Spread of the Salesian Congregation in India (in English); and Fr Francesco Motto’s Forme di comunicazione interpersonale e sociale nella Valdocco di Don Bosco (Forms of interpersonal and social communication in Don Bosco's Valdocco); and, as always, the reviews on topics relating to Salesian figures and activities as well as Book recommendations in Segnalazioni.